Opening Era

Chapter 15; The Road to the Strong

Above the three areas of the assembly point, a cyan figure suddenly flashed in the dense group of bats.

This figure is like a peerless sword cut down, magnificent, and blood splashes everywhere, which makes people palpitate.

Blood stained the sky, and a straight figure gradually appeared in the eyes of the world. Han Bai, who stepped on the thunderbird with his feet, went down like a god to earth, and like a silver bullet penetrating the darkness, galloping through countless bats.

"Han Bai, since it's him, my God, is he crazy? Didn't I tell him to leave quickly? Damn, he is the grandson of Bei Huangtian. He is injured and I won't want to enter the core of the college in my life.

Duan Bei, who stood in place, clenched his fists and thought flashed one by one. It was no problem to rely on Han Bai's strength to break through the bat group and enter the third zone. The key is that the protection system has been turned on now. If Han Bai is allowed to come in and let those bats invade at the same time, the three districts will be in danger, and the destruction-level strategic weapons will be useless, but Han Bai will not be allowed to come in. He will die, and what is waiting for him is the trial anger of the highest level of the college.

In a dilemma, Duan Bei seems to have two "little men" in his heart who are quarreling. In terms of love, Han Bai is the grandson of the Northern Emperor and has helped him a lot. He must save him. However, if tens of thousands of lives in the third district are ignored for him alone, Duan Bei can't bear it.

On the playground, in the castle, more and more people gradually found the situation outside the shield. The cracked thunderbird at Han Bai's feet was like a demon harvesting life, smiling cruelly and extending the sickle of death to the attacking bat.

"Awesome, what's that man's name? Is it a strong man sent by other districts?

In the castle, some students who usually only focus on cultivation did not know Han Bai's identity and asked excitedly. In an instant, they were exaggerated by some gossip students and exaggerated a series of deeds of Han Bai. In this situation, Han Bai's reputation soared again, comparable to the strongest students of Kaiyuan College. The desire of Xiao Xiang.

On the playground, Duan Bei looked up at the sky, and his face was uncertain. After excitement, several younger brothers around him also considered the problems faced by Duan Bei. Seeing his boss's sad face, they also became anxious.

"You should believe him. He is a trustworthy person. Since he appeared, it means that he has come up with countermeasures and will never let those bats invade and hurt his life."

A gentle voice sounded behind Duan Bei, and the tiger's body shook. Duan Bei suddenly turned his head and saw the beautiful face and looked firmly at the magnificent figure in the sky. Duan Bei knew that her name was Shen Bingyan.


"The boss is not looking at the situation. The protection system in the third zone has been turned on. If we are put in, these bats that smell human smells will definitely rush forward. At that time, the third zone will be dangerous."

In the sky, Han Lei frowned and looked at the faint white light shield under him and said to Han Bai beside him. At this time, Han Bai, Han Lei and Zhang Danfeng were parallel to each other. Because of the protective thunder and lightning released by the cracked thunderbird and the wind speed generated by high-speed movement, all the bats were isolated from three meters away. Looking closely, most of the bats are blood-red bats with blood-red wings. These are the most consumables at the bottom of the bat cave. Only when the cracked thunderbird pauses slightly, the attack is the green-blooded bat with green wings. This kind of bat is larger than the blood-colored bat and is wrapped around a kind of The faint green light gives people a very sinister feeling. It can be imagined that even energy controllers of the same level can't stand being bitten by this kind of bat.

His eyes moved down slightly, and Han Bai also noticed this and smiled. He had already estimated all this. He habitually touched the bridge of his nose but found it empty. Han Bai gently raised the corners of his mouth and said, "When I was a child, I was in an orphanage, because I had no physical quality, so I often suffered a very The powerful fat man bullied me, but one day he suddenly dared not bully me, and he would run away far away when he saw me. Do you know why?

Looking at each other doubtfully, Han Lei couldn't figure out Han Bai's thoughts and shook their heads together.

"This is it!" Han Bai stretched out his palm, clenched his fist, and continued loudly, "Once he was sick, I saw the opportunity to beat him severely, broke his two front teeth, eight ribs, and removed one of his arms. Finally, if it hadn't been rescued in time, he would have been killed by me. Although I was severely punished later, the fat man had an inexplicable fear of me. As long as I punched him, he would squat down and cry in horror. Bats are the same. As long as they are afraid to hit it, they will run away when they see us, so that they will be completely honest.

Compared with Han Lei's seemingly non-understand palm, Zhang Danfeng, who nodded and responded perfunctorily, did not think so. He deeply worshiped Han Bai's strength, which does not mean that his thinking is completely blinded. People are different from bats. The former has seven emotions and six desires, pain and fear, but bats do not. They only have simple killing, and the most original The first bloodthirsty, even if it kills them, will only stimulate their more brutality.

Suddenly, after Zhang Danfeng's meditation, he raised his head and saw Han Bai looking at himself with some meaning. He felt a sense of heart, but found that the latter turned his head and did not look at himself.

"Danfeng, I know you are a very thoughtful person. What is the highest level of fire power?"

"Ah, I don't know about this. I can only know if I reach the Holy Land."

Facing Han Bai's question, Zhang Danfeng, who was thinking a lot in his mind, squeezed out a smile and replied.

"If you hold this idea, you will not reach the realm of the Holy Land in your life. The Holy Land, the temple of the supreme strong, those who can enter must have their own style, and their ideas can be maximized before they can walk out of their own road to the strong. Let me show you my way to the strong now.

Clenched his fists, and Han Bai suddenly smiled at Zhang Danfeng. Under the latter's incredible eyes, Han Bai's body suddenly tilted forward, since he jumped out of the cracked thunderbird.

"Han, Han Bai!"

Zhang Danfeng and Han Lei shouted together. Han Bai's body was suspended under the cracked thunderbird like a roc. At this time, even the onlookers in the third district were stunned. They didn't know why Han Bai fell from the cracked thunderbird.

"This is my way to be a strong man. Only by challenging yourself and sinking the boat can you spread your wings and soar! Light wind, I will summon you as a king to sweep away the filth in front of you.

Han Bai jumped from the cracked thunderbird, attracting the excited howls of countless bloody bats, and surrounded him in an instant. If it hadn't been for the powerful automatic protection of Han Bai's body, the thunder system would have separated those bloody bats. If so many bats attacked, even a whale would have no bones in an instant.

Wind, shadowless and invisible, it has no fury of fire, there is no change of water, and there is no strong shield of soil that does not break, but it is everywhere!

/*
Crystal structures (computed, ±0.05 eV per atom)

### AgCu2HSe2O10
Space group Cm (No. 8), 32 atoms in the conventional cell
Cell: a = 9.070 Å, b = 6.021 Å, c = 7.915 Å, β = 119.55 °
Cu ×4; neighbours 6 O at 1.80–2.34 Å
Ag ×2; neighbours 4 O at 2.53–2.56 Å
H ×2; neighbours 1 O at 0.99 Å
Se ×2; neighbours 4 O at 1.60–1.68 Å
Se ×2; neighbours 4 O at 1.60–1.68 Å
O ×2; neighbours 2 Cu at 1.80 Å
O ×2; neighbours 1 H at 0.99 Å, 2 Cu at 1.86 Å
O ×4; neighbours 1 Se at 1.68 Å, 1 Cu at 1.88 Å, 1 Ag at 2.53 Å
O ×4; neighbours 1 Se at 1.68 Å, 1 Cu at 1.87 Å, 1 Ag at 2.56 Å
O ×2; neighbours 1 Se at 1.63 Å, 2 Cu at 2.31 Å
O ×2; neighbours 1 Se at 1.63 Å, 2 Cu at 2.34 Å
O ×2; neighbours 1 Se at 1.60 Å
O ×2; neighbours 1 Se at 1.60 Å
Volume 188.0 Å³ per formula unit, formation energy -10.31 eV per formula unit

---

### Ca6Nd6Mn11CrO36
Space group P1 (No. 1), 60 atoms in the conventional cell
Cell: a = 5.336 Å, b = 5.384 Å, c = 22.721 Å, α = 90.04 °, β = 90.08 °, γ = 90.00 °
Ca ×1; neighbours 10 O at 2.33–3.05 Å
Ca ×1; neighbours 10 O at 2.34–3.03 Å
Ca ×1; neighbours 10 O at 2.33–3.05 Å
Ca ×1; neighbours 10 O at 2.32–3.05 Å
Ca ×1; neighbours 10 O at 2.34–3.03 Å
Ca ×1; neighbours 10 O at 2.34–3.04 Å
Nd ×1; neighbours 12 O at 2.35–3.19 Å
Nd ×1; neighbours 12 O at 2.34–3.31 Å
Nd ×1; neighbours 12 O at 2.33–3.33 Å
Nd ×1; neighbours 12 O at 2.34–3.33 Å
Nd ×1; neighbours 12 O at 2.35–3.19 Å
Nd ×1; neighbours 12 O at 2.33–3.31 Å
Mn ×1; neighbours 6 O at 1.92–1.94 Å
Mn ×1; neighbours 6 O at 1.88–1.97 Å
Mn ×1; neighbours 6 O at 1.88–1.97 Å
Mn ×1; neighbours 6 O at 1.92–1.95 Å
Mn ×1; neighbours 6 O at 1.86–2.01 Å
Mn ×1; neighbours 6 O at 1.86–2.01 Å
Mn ×1; neighbours 6 O at 1.91–1.95 Å
Mn ×1; neighbours 6 O at 1.92–1.94 Å
Mn ×1; neighbours 6 O at 1.90–1.94 Å
Mn ×1; neighbours 6 O at 1.90–1.94 Å
Mn ×1; neighbours 6 O at 1.92–2.05 Å
Cr ×1; neighbours 6 O at 1.97 Å
O ×1; neighbours 2 Mn at 1.92 Å, 2 Nd at 2.35–3.02 Å, 2 Ca at 2.43–3.01 Å
O ×1; neighbours 2 Mn at 1.88–1.90 Å, 4 Ca at 2.32–3.05 Å
O ×1; neighbours 2 Mn at 1.94–2.05 Å, 4 Nd at 2.34–3.03 Å
O ×1; neighbours 2 Mn at 1.93 Å, 2 Nd at 2.37–3.19 Å, 2 Ca at 2.58–2.65 Å
O ×1; neighbours 2 Mn at 1.93 Å, 3 Ca at 2.34–2.61 Å, 1 Nd at 3.17 Å
O ×1; neighbours 2 Mn at 1.94 Å, 1 Nd at 2.36 Å, 2 Ca at 2.54–2.59 Å
O ×1; neighbours 2 Mn at 1.92 Å, 2 Ca at 2.38–2.65 Å, 2 Nd at 2.57–3.22 Å
O ×1; neighbours 2 Mn at 1.96 Å, 2 Nd at 2.34–2.50 Å, 1 Ca at 2.72 Å
O ×1; neighbours 1 Mn at 1.93 Å, 1 Cr at 1.97 Å, 4 Nd at 2.39–3.33 Å
O ×1; neighbours 2 Mn at 1.94 Å, 2 Ca at 2.35–2.62 Å, 1 Nd at 2.51 Å
O ×1; neighbours 2 Mn at 1.93 Å, 2 Ca at 2.35–2.55 Å, 1 Nd at 2.59 Å
O ×1; neighbours 1 Mn at 1.92 Å, 1 Cr at 1.97 Å, 4 Nd at 2.38–3.31 Å
O ×1; neighbours 2 Mn at 1.94 Å, 1 Ca at 2.38 Å, 2 Nd at 2.57–2.64 Å
O ×1; neighbours 2 Mn at 1.92 Å, 2 Ca at 2.38–2.67 Å, 2 Nd at 2.56–3.22 Å
O ×1; neighbours 2 Mn at 1.96 Å, 2 Nd at 2.33–2.49 Å, 1 Ca at 2.76 Å
O ×1; neighbours 2 Mn at 1.92–1.93 Å, 2 Ca at 2.34–3.03 Å, 2 Nd at 2.45–3.00 Å
O ×1; neighbours 2 Mn at 1.86–1.91 Å, 4 Ca at 2.34–3.05 Å
O ×1; neighbours 1 Cr at 1.97 Å, 1 Mn at 2.01 Å, 4 Nd at 2.34–3.03 Å
O ×1; neighbours 2 Mn at 1.92–1.93 Å, 2 Nd at 2.35–3.02 Å, 2 Ca at 2.43–3.01 Å
O ×1; neighbours 2 Mn at 1.86–1.92 Å, 4 Ca at 2.33–3.04 Å
O ×1; neighbours 1 Cr at 1.97 Å, 1 Mn at 2.01 Å, 4 Nd at 2.34–3.03 Å
O ×1; neighbours 2 Mn at 1.93 Å, 2 Nd at 2.37–3.19 Å, 2 Ca at 2.58–2.65 Å
O ×1; neighbours 2 Mn at 1.96–1.97 Å, 2 Nd at 2.34–2.50 Å, 1 Ca at 2.73 Å
*/
(end of the data)

At the bottom of the island of Bliss, Han Bai's voice, his unparalleled way of being a strong man, penetrated into everyone's hearts. As the king of the wind system, Han Bai raised his arms to the sky, and the wind and clouds surged in all directions, like thousands of water rushing into the sea, and like thousands of countries paying tribute to the Celes to the Celestial Dynasty.


The elemental fluctuations caused by Han Bai made the surrounding bloody bats uneasy. They screamed one by one, and the invisible energy fluctuations seemed to cut off various elements around the walls.

"Wind is everywhere. In my control, I am the wind, and the wind is me!"

The king's declaration, Han Bai's voice shocked the world and spread all around. Those isolated wind elements seemed to feel something, gradually condensed into a light blue fluorescence visible to the naked eye, crossed the invisible wall, and merged with their king.

Three styles of Tianfeng!

Han Bai's life experience in Chucai College and the wind power created by combining ancient martial arts techniques.

Smiling breeze, vicissitudes of wind, cold wind!

Three types of one!

Assisted by the ancient way of force, the spirit of knowing the sea poured out. Han Bai's mind moved, and the bloody bats all over him exploded like firecrackers one by one, and a large pile of flesh and blood were sprinkled in the sky, but they were tolerated by a strange force.


As Zhang Danfeng said, when he smelled the blood of the same kind, the bloody bats around them became angry. They even forgot to attack the cracked thunderbirds and focused on Han Bai. Countless blood-red bats spread their wings like Han Bai bites all over their bodies.

"The wind and clouds!"

The dead bloody bats never dreamed that their flesh and blood would one day be a nightmare of the same kind.

Under the domination of the wind, a large pile of flesh and blood turned into a series of fierce red flesh and blood, with Han Bai as the origin, killing in all directions. The blood-red wind blade is very strange. They are extremely sharp and abnormal, and all the places they pass are sprinkled with blood on Zhou Tian, but it is not enough to kill the attacking bats, just below their heads. The body turns into a part of the wind blade and moves forward more cruelly, so that the dead bats can clearly see how their bodies become sickles that harvest similar life.

"Let my figure become your nightmare and break it for me!"

In a soft sentence, like the call of death, Han Bai's raised right arm slowly fell down, punched his palm, pushed forward, the wind was roaring, the strong wind was hissing like a wild horse, and an invincible light blue palm rushed forward fiercely, crossed the blood bat group, pierced the blue blood bat group, and went straight to the bat demon behind, Yu After killing more than a dozen bat demons in an instant, he paused in front of the three bat kings and did not wait for those bat kings with humanoid limbs to resist. The blue palm was quickly grasped, and the three bat kings turned into a fierce howling, and the flesh and blood splashed.

"That's not enough. I know that you are not afraid of me yet. Let Han Bai's name completely crush your will."

Like Han Bai, who was suspended in mid-air, his momentum soared, and his hands were formed into fingerprints. His spiritual power was like an excellent commander, manipulating wind elements to gather, and finally a half-moon arc machete in all directions. The machete was three feet long and the blade flashed cold. The next second, no one reacted for a moment, and the machete burst out, and the speed was amazing. It wandered among the bats like a ghost, and the curved arc could not be seen at all.


The first rain since the bottom of Bliss Island was discovered!

Blood fell from the sky and hit the three-zone protective cover. It was just a few breaths. The protective cover was covered with thick blood. The students inside could not see the situation outside at all, which suddenly caused a series of restlessness. Fortunately, the protective cover suddenly flashed like a wave-like light curtain, and the blood was evaporated by energy. Some students looked at the sky again to see the magnificent figure. They were thrilled to find that the battle was over and the dense bats in the sky had been reduced by half. And Han Bai was still suspended in place, as if he had never left. Three feet away from him, the bats that were still showing off their power before let out howling one by one, flapping their wings and trying to retreat, as if the closer they got to Han Bai, the closer they felt closer they were to death.

"Zhang Danfeng, yes, there is a difference between humans and beasts. They will not easily bow to fear, but any creature is facing death, no matter whether it is horizontal, it should also put away its humble dignity."

Spreading the colorful wings, Han Bai stood proudly in the sky. At this moment, under the blood-stained yellow sky, it seemed to be an immortal milestone.